Gross Impudence. Reuben P. Chapple

GROSS IMPUDENCE – Reuben P. Chapple


“In the Kingdom of the Blind, the one-eyed man is King. And he that does not know his own history is at the mercy of every lying windbag.” – outgoing Governor-General, Lord Bledisloe, in his 1922 farewell address

New Zealand is increasingly being referred to in the public square as “Aotearoa” or “Aotearoa New Zealand.”


This fiction deserves to be mercilessly deconstructed.


The agenda of its promoters is to imply that a pre-existing Maori nation state was rudely subsumed by 19th Century white settler governments and must, as per the false English language Treaty of Waitangi, be reinstated as “co-equal” to our existing government that governs for all New Zealanders.

When the Treaty was entered into in 1840, New Zealand consisted of hundreds of dispersed and petty tribes, each in a constant state of war with one another, and lacking any concept of nationhood. Contrary to modern-day misrepresentation, the Treaty was thus not with a collective “Maori,” but with tribes. Some 512 chiefs signed it, while a substantial minority refused to, meaning there were probably more than 600 of these individually insignificant groups.

Under the legal doctrine of Privity of Contract, only the parties to an agreement are bound by it, or can claim its protection in the event of a breach. Accordingly, the Crown should never have entertained Treaty claims from tribes such at Tainui, Tuwharetoa, and Tuhoe, whose forefathers never endorsed it in the first place. Such claims can only be sustained by buying into the revisionist fiction that the Treaty had just two sovereign parties: Crown and Maori.

Assertions that a Maori nation state existed when the Treaty was signed rest upon formal recognition by England’s King William IV in 1836 of the 1835 Declaration of Independence of the so-called “Confederation of United Tribes” and associated flag.

Any “official recognition” of pre-Treaty collective Maori control of New Zealand must be placed in its proper historical context, which ethnic nationalists conveniently omit to do.

The so-called “Maori Flag” (not the tino rangatiratanga Maori sovereignty flag of the 1990s) was adopted by Northland chiefs in 1834 at the behest of British Resident James Busby, after a NZ-built ship owned by Europeans was impounded in Sydney for not flying the flag of a recognised nation state.

Busby presented the chiefs with a variety of designs. They eventually chose a flag modelled on that of the Church Missionary Society, with which they were well familiar. This was not a Maori initiative, but a Pakeha-brokered expedient to protect New Zealand’s pre-Treaty commerce.

Nor was the 1835 Declaration of Independence driven by the puny number of Maori chiefs who signed it. This “paper pellet to fire at the French” was fudged together by Busby to head off Colonial Office fears of an impending takeover by French adventurer, Baron De Thierry.

Initially carrying the signatures (or rather the thumbprints) of 35 Northland chiefs, the Declaration was ultimately signed by just 57 chiefs, all residing north of the Firth of Thames. Since these chiefs represented less than 10 percent of all the tribes of New Zealand, the Declaration can hardly be held up as evidence of a national consensus.

The arguments of Maori sovereignty activists are further undermined by the impotence of the handful of chiefs who signed the Declaration to act or even deliberate in concert.

Signatories had pledged “to meet in Congress at Waitangi in the autumn of each year, for the purpose of framing laws for the dispensation of justice, the preservation of peace and good order, and the regulation of trade.” Inter-tribal animosities meant this body never met nor passed a single law, despite their common undertaking to do so.

At the time of the signing of the Treaty, the North and South Islands had a variety of Maori names, the most popular being Te Ika-a-Māui and Te Waipounamu respectively. However, since there was no Maori nation state or national consensus to form one, what is now New Zealand was without a pre-existing Maori name.

Had there been a Maori name for New Zealand, the missionaries who drafted both the Declaration and the Maori Treaty text (fluent Maori speakers all) would have known of and used it. Instead, they used the same transliteration of New Zealand (“Niu Tirani”) in both documents to get their point across.

Maori sovereignty activists, who regard the Treaty of Waitangi as written in concrete if it advances their agenda, have successfully smuggled Niu Tirani out of the public discourse, because its use in the Maori Treaty text underscores the total bankruptcy of their claim to nationhood. “Aotearoa” has been smuggled in as a substitute.

Aotearoa was originally an alternative pre-European Maori name for the North Island. As Muriel Newman notes in her recent article on the New Zealand Geographic Board’s proposed name changes to the North and South Islands, “The Board ruled out Aotearoa for the North Island on the basis that it has been popularised as the name for New Zealand.”

Popularised, indeed!

“Fabricated” is a far better word.

The underlying agenda of the race-hustlers pushing alternative Maori place names is to insinuate into the public mind, through as many channels as possible, their “One country, two peoples” mantra.

Constant repetition then creates the false impression of widespread popular acceptance of what is really nothing more than a propaganda claim.

We see here deployed Adolf Hitler’s Big Lie technique as outlined in Mein Kampf:

“[I]n the big lie there is always a certain force of credibility; because the broad masses of a nation are always more easily corrupted in the deeper strata of their emotional nature than consciously or voluntarily; and thus in the primitive simplicity of their minds they more readily fall victims to the big lie than the small lie, since they themselves often tell small lies in little matters but would be ashamed to resort to large-scale falsehoods.

“It would never come into their heads to fabricate colossal untruths, and they would not believe that others could have the impudence to distort the truth so infamously. Even though the facts which prove this to be so may be brought clearly to their minds, they will still doubt and waver and will continue to think that there may be some other explanation. For the grossly impudent lie always leaves traces behind it, even after it has been nailed down, a fact which is known to all expert liars in this world and to all who conspire together in the art of lying.”

Hopefully this article will afford right-thinking New Zealanders the ammunition to rebut the grossly impudent lie foisted upon them by Maori sovereignty activists and their supine, guilt-tripping liberal enablers.

Request:
Give each line below that contains "isolated".

Material:
Calculated bond dissociation enthalpy by substituent (isolated molecules, 298.15 K, ±0.5 kcal/mol)

| substituent | molecule | product | bond dissociation enthalpy (kcal/mol) |
| --- | --- | --- | --- |
| ethyl | CCCCCCCC | CC[CH]CCCCC + [H] | 98.4 |
| H | hexane (CCCCCC) | CC[CH]CCC + [H] | 98.9 |
| fluoro | CCCCCCF | CC[CH]CCCF + [H] | 99.0 |
| hydroxymethyl | CCCCCCCO | CC[CH]CCCCO + [H] | 98.8 |
| methylsulfonyl | CCCCCCS(C)(=O)=O | CC[CH]CCCS(C)(=O)=O + [H] | 99.1 |
| methylthio | CCCCCCSC | CC[CH]CCCSC + [H] | 98.9 |
| carbamoyl | CCCCCCC(N)=O | CC[CH]CCCC(N)=O + [H] | 98.8 |
| amino | CCCCCCN | CC[CH]CCCN + [H] | 99.0 |
| acetamido | CCCCCCNC(C)=O | CC[CH]CCCNC(C)=O + [H] | 99.0 |
| cyclopropyl | CCCCCCC1CC1 | CC[CH]CCCC1CC1 + [H] | 98.4 |
| trifluoromethyl | CCCCCCC(F)(F)F | CC[CH]CCCC(F)(F)F + [H] | 99.1 |
| methoxycarbonyl | CCCCCCC(=O)OC | CC[CH]CCCC(=O)OC + [H] | 99.1 |
| ethynyl | C#CCCCCCC | C#CCCC[CH]CC + [H] | 99.0 |
| cyano | CCCCCCC#N | CC[CH]CCCC#N + [H] | 99.1 |
| methylsulfonyloxy | CCCCCCOS(C)(=O)=O | CC[CH]CCCOS(C)(=O)=O + [H] | 99.0 |
| isopropyl | CCCCCCC(C)C | CC[CH]CCCC(C)C + [H] | 98.7 |
| methoxy | CCCCCCOC | CC[CH]CCCOC + [H] | 98.8 |
| acetoxy | CCCCCCOC(C)=O | CC[CH]CCCOC(C)=O + [H] | 99.0 |
| dimethylamino | CCCCCCN(C)C | CC[CH]CCCN(C)C + [H] | 99.0 |
| chloro | CCCCCCCl | CC[CH]CCCCl + [H] | 99.0 |

Reply:
Calculated bond dissociation enthalpy by substituent (isolated molecules, 298.15 K, ±0.5 kcal/mol)